Pathways to Radical Change
Vol. 3 No. 2 (2021)Threats to global public health, deep-rooted and systemic racial inequity, and worsening climate disruption represent some of the seemingly unmanageable challenges that have reached a breaking point and call for positive and comprehensive radical change. Themes addressed in this issue explore ways educators, activists, community leaders, and other concerned citizens respond, bringing about transformative and sustainable solutions that imagine new possibilities and amplify racial and social justice reform. Creative works included in this issue address identity, intersectionality, and compassionate acceptance as we embrace inclusive and changed perspecives.
/*
Lowest-energy products of mixtures of solids, 0 K (computed, machine-learned potential)

PbSe + ReSe2: no products of lower energy found
2 As2Se3 + 3 W ⟶ 4 As + 3 WSe2   -4.31 ± 0.5 eV

* * *

MoCl4 + PrCl3: no products of lower energy found
3 ZrF4 + 4 Pr → 3 Zr + 4 PrF3   -1043 ± 40 kJ/mol
LiI + Th: no products of lower energy found
3 CoI2 + 2 Lu → 3 Co + 2 LuI3   -854 ± 20 kJ/mol
2 AsBr3 + 3 Be → 2 As + 3 BeBr2   -690 ± 20 kJ/mol
3 CO2 + 4 Ga → 3 C + 2 Ga2O3   -916 ± 20 kJ/mol
TmBr3 + WBr6: no products of lower energy found
LuI3 + NdI3: no products of lower energy found
La2O3 + Cu: no products of lower energy found
La2O3 + Ag2O → 2 AgLaO2   -9 ± 13 kJ/mol

* * *

CdBr2 + Hg2Br2: no products of lower energy found

ThO2 + Fe: no products of lower energy found

P2S5 + SnS → SnP2S6
Formation energies (kJ/mol): P2S5 -135; SnS -102; SnP2S6 -317.
ΔE = 1×(-317) − 1×(-135) − 1×(-102) = -80 ± 20 kJ/mol
*/
-- end --
Translations to Spanish and audio recordings of authors reading their works in this issue will be uploaded as they become available.
Appreciating Public Education
Vol. 1 No. 1 (2017)“Appreciating Public Education” is the theme of the inaugural issue of Allies for Education (A4E). Critical issues and perspectives from contributing authors provide opportunities for readers to better understand some of the issues and tensions that exist in our public schools and colleges. These authors provoke questions for essential conversations about education – not only in offices and boardrooms, but equally essentially, in coffee shops, around the dinner table, and in (age-appropriate) classrooms as well. For example:
- Where, for whom, and why is our system of public education succeeding? Not succeeding?
- What are vouchers and why do they matter?
- How can each of us most effectively serve as public education allies – actively supporting our communities’ students, educators, and administrators – while simultaneously and productively acknowledging the problems of equity, access, and achievement that exist?
- What kinds of conversations might we be able to have across our identity roles in the system – as parents, educators, students, administrators, public officials, and other community members – if we focused first on hearing and understanding each other’s perspectives?
Raising the Next Generation: The Parent/Caregiver and Educator Connection
(calculated results from elsewhere)
<<<
Relaxed crystal structures (calculated, from a machine-learned potential, ±5 kJ/mol per atom)

Ag2DyTa5O15
Space group P2_12_12 (No. 18), 46 atoms in the conventional cell
Cell: a = 12.366 Å, b = 12.498 Å, c = 3.883 Å
Dy ×2 at 0.5000 0.0000 0.0140
Ta ×2 at 0.5000 0.5000 0.5508
Ta ×4 at 0.5769 0.2090 0.5027
Ta ×4 at 0.2879 0.0790 0.5072
Ag ×4 at 0.6588 0.6739 0.1021
O ×4 at 0.5838 0.1837 0.9995
O ×4 at 0.3106 0.0710 0.9987
O ×4 at 0.2208 0.2210 0.4981
O ×2 at 0.5000 0.5000 0.0240
O ×4 at 0.6097 0.0482 0.5016
O ×4 at 0.4315 0.1511 0.4842
O ×4 at 0.5052 0.3438 0.5066
O ×4 at 0.1611 0.9920 0.4911
Volume 300.0 Å³ per formula unit, formation energy -6203 kJ/mol

MoWTe2Se2
Space group P3m1 (No. 156), 12 atoms in the conventional cell
Cell: a = 3.392 Å, c = 36.214 Å
Te ×1 at 0.0000 0.0000 0.7108
Te ×1 at 0.3333 0.6667 0.4119
Te ×1 at 0.3333 0.6667 0.5143
Te ×1 at 0.0000 0.0000 0.6084
Mo ×1 at 0.0000 0.0000 0.1024
Mo ×1 at 0.3333 0.6667 0.2778
W ×1 at 0.0000 0.0000 0.4631
W ×1 at 0.3333 0.6667 0.6597
Se ×1 at 0.0000 0.0000 0.3227
Se ×1 at 0.3333 0.6667 0.0575
Se ×1 at 0.3333 0.6667 0.1474
Se ×1 at 0.0000 0.0000 0.2328
Volume 180.5 Å³ per formula unit, formation energy -229 kJ/mol
Same arrangement of atoms: MoWTe2S2

PrYZn2
Space group Fm-3m (No. 225), 16 atoms in the conventional cell
Cell: a = 7.232 Å
Pr ×4 at 0.0000 0.5000 0.0000
Y ×4 at 0.5000 0.5000 0.0000
Zn ×8 at 0.7500 0.2500 0.7500
Volume 94.6 Å³ per formula unit, formation energy -131 kJ/mol
Same arrangement of atoms: PmHoTl2, YbHoPt2, Mg2AcEu, YbSmAu2

* * *

Relaxed crystal structures (±3 kJ/mol per atom)

### Na5ErMo4O16
Space group I4_1/a (No. 88), 104 atoms in the conventional cell, origin choice 2
Cell: a = 11.314 Å, c = 11.304 Å
Na ×16 at 0.1199 0.5458 0.1558; neighbours 6 O at 2.29–2.47 Å
Na ×4 at 0.5000 0.7500 0.6250; neighbours 4 O at 2.41 Å
Er ×4 at 0.0000 0.2500 0.6250; neighbours 8 O at 2.34 Å
Mo ×16 at 0.6817 0.3432 0.6134; neighbours 4 O at 1.74–1.80 Å
O ×16 at 0.6792 0.4661 0.5208; neighbours 1 Mo at 1.74 Å, 2 Na at 2.29–2.42 Å
O ×16 at 0.6125 0.1893 0.0378; neighbours 1 Mo at 1.78 Å, 1 Er at 2.34 Å, 1 Na at 2.38 Å
O ×16 at 0.9174 0.0715 0.5612; neighbours 1 Mo at 1.80 Å, 1 Na at 2.33 Å, 1 Er at 2.34 Å
O ×16 at 0.4691 0.6024 0.7754; neighbours 1 Mo at 1.76 Å, 3 Na at 2.38–2.47 Å
Volume 361.8 Å³ per formula unit, formation energy −5920 kJ/mol
Same arrangement of atoms: Na5LuMo4O16, Na5LaW4O16, Na5YW4O16, Na5GdMo4O16

### NdTeCl
Space group P4/nmm (No. 129), 6 atoms in the conventional cell, origin choice 2
Cell: a = 4.408 Å, c = 8.087 Å
Nd ×2 at 0.7500 0.7500 0.7605; neighbours 4 Cl at 2.93 Å, 5 Te at 3.21–3.28 Å
Te ×2 at 0.7500 0.7500 0.3640; neighbours 5 Nd at 3.21–3.28 Å
Cl ×2 at 0.7500 0.2500 0.0000; neighbours 4 Nd at 2.93 Å
Volume 78.6 Å³ per formula unit, formation energy −628 kJ/mol

### Cu2AsO6
Space group Pmm2 (No. 25), 9 atoms in the conventional cell
Cell: a = 2.900 Å, b = 8.289 Å, c = 4.597 Å
Cu ×2 at 0.5000 0.3177 0.0374; neighbours 5 O at 1.87–2.10 Å
As ×1 at 0.0000 0.0000 0.4189; neighbours 4 O at 1.64–1.78 Å
O ×1 at 0.5000 0.0000 0.6426; neighbours 2 As at 1.78 Å
O ×1 at 0.5000 0.5000 0.2773; neighbours 2 Cu at 1.87 Å
O ×2 at 0.0000 0.1678 0.2288; neighbours 1 As at 1.64 Å, 2 Cu at 2.10 Å
O ×2 at 0.0000 0.3663 0.7923; neighbours 2 Cu at 1.88 Å
Volume 110.5 Å³ per formula unit, formation energy −310 kJ/mol

-----

Relaxed crystal structure (calculated, ±0.7 kcal/mol per atom)

LiNSO4
Space group P2_1/c (No. 14), 56 atoms in the conventional cell
>>>
Vol. 2 No. 1 (2018)Authors addressing this issue's theme, “Raising the Next Generation: The Parent/Caregiver and Educator Connection,” provide readers with interestingly different but complementary perspectives on how and why effective partnerships between educators, parents, and students are so essential. Two invited guest columns, one from a parent leader and another from a university professor, provide wisdom and insights about some of the opportunities and responsibilities that come with “raising the next generation.” Stories are told, too. A young woman describes her experience of school through the lens of poverty; a single father reflects on the joys and challenges of learning to be both dad and mom for his children; a qualitative researcher shares her participants' experiences as mothers navigating systems and careers in education. Several articles in this issue emphasize the critical importance of high quality care and education for the youngest of children; others develop the shared theme of what happens when families are highlighted and honored as the powerful partners they are in educating students of all ages, from preschool through college. A final theme is about “microaggressions." This is a term taught explicitly through a video on common misunderstandings about Middle Eastern people, geography, and cultures and the unintended insults they can create. The term is also illustrated in other articles (e.g., on "invisible disabilities" and poverty) which reveal the unintended hurts that many minority students experience regularly at the hands of uninformed, sometimes uncaring, peers and adults. May all readers see ourselves not only as probable committers of microaggressions in one form or another, but also as champions for justice, learning how to recognize and correct them as we work together in our many villages, raising the next generation.
Being Anti-Racist, Teaching Anti-Racism: Building Connections, Coalitions, and Curricula for Human Beings
Vol. 3 No. 1 (2020)The Winter 2020 issue of Allies for Education is published at the end of a difficult year. It was a traumatic year for many – with far too many lives lost and many more forever changed by the coronavirus – with our varying experiences of the pandemic demonstrating, yet again, the fault lines of systemic, structural racism and grotesque socioeconomic disparities that threaten our families, our communities, our nation, our world – with the ongoing ravages of white supremacy demonstrating continuously where our collective attentions and actions must be in order to heal as individuals and as a people.
Healing and learning and caring for ourselves and each other are themes developed by the authors below through this issue’s dual focus on dismantling racism and building deeply human connections in and through education.
Translations to Spanish and audio recordings of authors reading their works in this issue will be uploaded as they become available.
Recognizing Good Teaching
Vol. 1 No. 2 (2018)What is “good teaching”? In this issue readers will engage with authors who have approached this important question through a variety of topics and perspectives. A number of educators and an internationally known author share effective classroom practices and their perspectives on what good teaching requires. A school district superintendent reports on strategies for supporting A-G completion and celebrates progress made by students and educators working toward this goal in her district. A university administrator remembers Mrs. Levine, his 5th grade teacher who understood that good teaching is about lighting fires, not filling buckets, and whose continuing influence now helps shape his leadership of a school of education. A community college instructor connects the history, content, and impact of ethnic studies with key components for good teaching specific to this field, and a graduate student reflects on what might have been, had she known at the time that the odds of completing an undergraduate degree were stacked against her as a first-generation college student. Two members of Educators Doing Justice, a Ventura County coalition of P12, college, university, and community educators, suggest that a core element of effective teaching is helping students be ready to learn; they make a case for incorporating classroom-appropriate yoga to teach self-regulation strategies for all students, particularly for youth in trauma.
A4E seeks to connect teachers, parents, students, administrators, professors, elected officials, and other community members in important conversations about education. We hope these brief, accessible works will be useful for promoting text-based discussions in classrooms, boardrooms, and around the dinner table. -
Assessment and Evaluation in Education: Do Our Policies and Practices Promote Growth, Equity, and Justice?
Vol. 2 No. 2 (2019)Authors for this Spring 2019 issue of Allies for Education addressed the theme, “Assessment and Evaluation in Education: Do Our Policies and Practices Promote Growth, Equity, and Justice?” This is one of the most important questions we can ask in the field of education because of the simplest of realities: We assess and evaluate what we value.
Our understandings and decisions about assessment and evaluation are rooted in values that shape the most fundamental aspects of teaching and learning, such as what we think education is and what purposes it must serve; how accountability is understood and operationalized; whose authority, culture, history, and/or contributions count enough to be taught and included in measures of student achievement; what “student success” means; and whether all students have equal educational rights and equitable success opportunities. The authors below speak to these critical issues through their rich variety of perspectives in education.
=====
CrB polymorphs (computed, ±1.3 kJ/mol)

A) I4_1/amd, 16.9 Å³ per formula unit, relative energy 0.0 kJ/mol
   Cr: 7 B at 2.17–2.29 Å, 10 Cr at 2.65–2.93 Å
   B: 2 B at 1.78 Å, 7 Cr at 2.17–2.29 Å

B) Cmcm, 16.9 Å³ per formula unit, relative energy 0.8 kJ/mol
   Cr: 7 B at 2.17–2.29 Å, 10 Cr at 2.65–2.95 Å
   B: 2 B at 1.77 Å, 7 Cr at 2.17–2.29 Å

---

Cu3BO5 polymorphs (±6 kJ/mol)

a) P2_1/c, 89.1 Å³ per formula unit, relative energy 15.4 kJ/mol
   Cu: 4 to 6 O at 1.82–2.40 Å
   B: 3 O at 1.36–1.38 Å
   O: 2 to 4 Cu at 1.82–2.40 Å, 0 to 1 B at 1.36–1.38 Å
b) P2_1/c, 88.7 Å³ per formula unit, relative energy 0.0 kJ/mol
   Cu: 4 to 6 O at 1.81–2.43 Å
   B: 3 O at 1.36–1.39 Å
   O: 0 to 1 B at 1.36–1.39 Å, 2 to 4 Cu at 1.81–2.43 Å

---

Relaxed crystal structures (±5 kJ/mol per atom)

### LiCuBO3
Space group P-6 (No. 174), 18 atoms in the conventional cell
Cell: a = 7.987 Å, c = 2.971 Å
Li ×3 at 0.6057 0.6486 0.0000; neighbours 4 O at 1.87–2.00 Å
Cu ×3 at 0.7214 0.0405 0.5000; neighbours 5 O at 2.01–2.07 Å
B ×1 at 0.6667 0.3333 0.0000; neighbours 3 O at 1.38 Å
B ×1 at 0.3333 0.6667 0.5000; neighbours 3 O at 1.38 Å
B ×1 at 0.0000 0.0000 0.0000; neighbours 3 O at 1.38 Å
O ×3 at 0.4416 0.5758 0.5000; neighbours 1 B at 1.38 Å, 2 Li at 1.87 Å, 1 Cu at 2.07 Å
O ×3 at 0.4682 0.2442 0.0000; neighbours 1 B at 1.38 Å, 1 Li at 2.00 Å, 2 Cu at 2.01 Å
O ×3 at 0.8023 0.9248 0.0000; neighbours 1 B at 1.38 Å, 1 Li at 1.97 Å, 2 Cu at 2.02 Å
Volume 54.7 Å³ per formula unit, formation energy -1158 kJ/mol
Same arrangement of atoms: LiCdBO3, LiNiBO3

### LiCuBO3
Space group Cc (No. 9), 48 atoms in the conventional cell
Cell: a = 5.207 Å, b = 8.906 Å, c = 9.341 Å, β = 92.07 °
Li ×4 at 0.1593 0.5012 0.0974; neighbours 4 O at 1.90–2.06 Å
Li ×4 at 0.8350 0.5073 0.8472; neighbours 4 O at 1.86–2.01 Å
Cu ×4 at 0.1605 0.8293 0.6208; neighbours 5 O at 1.96–2.07 Å
Cu ×4 at 0.8437 0.8316 0.8695; neighbours 5 O at 1.96–2.05 Å
B ×4 at 0.1675 0.8320 0.1243; neighbours 3 O at 1.35–1.40 Å
B ×4 at 0.3303 0.3343 0.3735; neighbours 3 O at 1.35–1.40 Å
O ×4 at 0.0912 0.8382 0.4130; neighbours 1 B at 1.40 Å, 2 Cu at 1.96–2.05 Å, 1 Li at 1.98 Å
O ×4 at 0.2752 0.6929 0.1626; neighbours 1 B at 1.40 Å, 1 Li at 1.90 Å, 2 Cu at 1.96–2.07 Å
O ×4 at 0.9101 0.8363 0.0780; neighbours 1 B at 1.39 Å, 2 Cu at 1.97–2.02 Å, 1 Li at 1.98 Å
O ×4 at 0.1847 0.5404 0.8813; neighbours 1 B at 1.35 Å, 2 Li at 1.86–2.06 Å, 1 Cu at 2.04 Å
O ×4 at 0.7228 0.6972 0.3293; neighbours 1 B at 1.40 Å, 1 Li at 1.92 Å, 2 Cu at 1.98–2.04 Å
O ×4 at 0.8093 0.5412 0.6339; neighbours 1 B at 1.35 Å, 2 Li at 1.90–2.01 Å, 1 Cu at 2.04 Å
Volume 54.1 Å³ per formula unit, formation energy -1166 kJ/mol

### Mg6CuB
Space group Pmc2_1 (No. 26), 16 atoms in the conventional cell
Cell: a = 3.044 Å, b = 10.844 Å, c = 9.093 Å
Mg ×2 at 0.0000 0.8477 0.5996; neighbours 1 B at 2.39 Å, 1 Cu at 2.67 Å, 10 Mg at 3.04–3.27 Å
Mg ×2 at 0.0000 0.4279 0.5538; neighbours 1 Cu at 2.80 Å, 12 Mg at 3.04–3.50 Å
Mg ×2 at 0.5000 0.0017 0.3616; neighbours 2 B at 2.45 Å, 2 Cu at 2.76 Å, 8 Mg at 2.89–3.27 Å
Mg ×2 at 0.5000 0.6571 0.3857; neighbours 2 B at 2.42 Å, 11 Mg at 2.99–3.50 Å
Mg ×2 at 0.5000 0.6168 0.7538; neighbours 2 Cu at 2.67 Å, 10 Mg at 3.04–3.38 Å
Mg ×2 at 0.5000 0.8241 0.1241; neighbours 2 B at 2.47 Å, 2 Cu at 2.69 Å, 7 Mg at 2.89–3.19 Å
Cu ×2 at 0.0000 0.7873 0.8837; neighbours 8 Mg at 2.67–2.80 Å, 2 Cu at 3.04 Å
B ×2 at 0.0000 0.8262 0.3377; neighbours 7 Mg at 2.39–2.47 Å
Volume 150.1 Å³ per formula unit, formation energy 123 kJ/mol
=====
-- end --
We assess and evaluate what we value. Are growth, equity, and justice among our individual and collective social and educational values? We at A4E invite readers to use this lens while considering not only the works offered here, but also while examining assessment and evaluation policies and practices in the P12, higher education, and community education contexts that they inhabit.
Additional translations to Spanish and audio recordings of authors reading their works in this issue will be uploaded as they become available.